# Exercise
Write out the material below again, unchanged.

# Given
'''
Crystal structures (calculated, ±0.07 eV per atom)

UAuAl
Space group Immm (No. 71), 12 atoms in the conventional cell
Cell: a = 4.753 Å, b = 5.809 Å, c = 8.374 Å
U ×4 at 0.5000 0.2400 0.5000; neighbours 8 U at 2.79–4.82 Å, 6 Au at 3.12 Å, 6 Al at 3.13 Å
Al ×4 at 0.0000 0.5000 0.3356; neighbours 4 Au at 2.73–2.91 Å, 1 Al at 2.75 Å, 6 U at 3.13 Å
Au ×4 at 0.5000 0.5000 0.1741; neighbours 4 Al at 2.73–2.91 Å, 1 Au at 2.92 Å, 6 U at 3.12 Å
Volume 57.8 Å³ per formula unit, formation energy -1.19 eV per formula unit

---

YAuAl
Space group Pnma (No. 62), 12 atoms in the conventional cell
Cell: a = 7.137 Å, b = 4.425 Å, c = 7.702 Å
Y ×4 at 0.5067 0.7500 0.7004; neighbours 6 Au at 3.01–3.40 Å, 6 Al at 3.08–3.29 Å, 6 Y at 3.65–4.42 Å
Al ×4 at 0.6774 0.7500 0.0801; neighbours 4 Au at 2.59–2.78 Å, 6 Y at 3.08–3.29 Å
Au ×4 at 0.7876 0.7500 0.4081; neighbours 4 Al at 2.59–2.78 Å, 6 Y at 3.01–3.40 Å
Volume 60.8 Å³ per formula unit, formation energy -2.56 eV per formula unit

---

YAu2Al
Space group Fm-3m (No. 225), 16 atoms in the conventional cell
Cell: a = 6.734 Å
Y ×4 at 0.0000 0.0000 0.5000; neighbours 8 Au at 2.92 Å, 6 Al at 3.37 Å
Al ×4 at 0.0000 0.0000 0.0000; neighbours 8 Au at 2.92 Å, 6 Y at 3.37 Å
Au ×8 at 0.2500 0.7500 0.7500; neighbours 4 Y at 2.92 Å, 4 Al at 2.92 Å, 6 Au at 3.37 Å
Volume 76.3 Å³ per formula unit, formation energy -2.76 eV per formula unit
'''

# Solution
Crystal structures (calculated, ±0.07 eV per atom)

UAuAl
Space group Immm (No. 71), 12 atoms in the conventional cell
Cell: a = 4.753 Å, b = 5.809 Å, c = 8.374 Å
U ×4 at 0.5000 0.2400 0.5000; neighbours 8 U at 2.79–4.82 Å, 6 Au at 3.12 Å, 6 Al at 3.13 Å
Al ×4 at 0.0000 0.5000 0.3356; neighbours 4 Au at 2.73–2.91 Å, 1 Al at 2.75 Å, 6 U at 3.13 Å
Au ×4 at 0.5000 0.5000 0.1741; neighbours 4 Al at 2.73–2.91 Å, 1 Au at 2.92 Å, 6 U at 3.12 Å
Volume 57.8 Å³ per formula unit, formation energy -1.19 eV per formula unit

---

YAuAl
Space group Pnma (No. 62), 12 atoms in the conventional cell
Cell: a = 7.137 Å, b = 4.425 Å, c = 7.702 Å
Y ×4 at 0.5067 0.7500 0.7004; neighbours 6 Au at 3.01–3.40 Å, 6 Al at 3.08–3.29 Å, 6 Y at 3.65–4.42 Å
Al ×4 at 0.6774 0.7500 0.0801; neighbours 4 Au at 2.59–2.78 Å, 6 Y at 3.08–3.29 Å
Au ×4 at 0.7876 0.7500 0.4081; neighbours 4 Al at 2.59–2.78 Å, 6 Y at 3.01–3.40 Å
Volume 60.8 Å³ per formula unit, formation energy -2.56 eV per formula unit

---

YAu2Al
Space group Fm-3m (No. 225), 16 atoms in the conventional cell
Cell: a = 6.734 Å
Y ×4 at 0.0000 0.0000 0.5000; neighbours 8 Au at 2.92 Å, 6 Al at 3.37 Å
Al ×4 at 0.0000 0.0000 0.0000; neighbours 8 Au at 2.92 Å, 6 Y at 3.37 Å
Au ×8 at 0.2500 0.7500 0.7500; neighbours 4 Y at 2.92 Å, 4 Al at 2.92 Å, 6 Au at 3.37 Å
Volume 76.3 Å³ per formula unit, formation energy -2.76 eV per formula unit